Material.
____________
**Tautomers, calculated (gas phase, 298.15 K, from a machine-learned potential, ±3 kJ/mol)**

tautomer A: tautomer B; ΔH (A to B) (kJ/mol); ΔG (A to B) (kJ/mol); B at equilibrium (%)
- CC(=O)OC1C=C(O)N([N+](=O)[O-])CC1: CC(=O)OC1CCN([N+](=O)[O-])C(=O)C1; -53.5; -54.0; >99
- C=C(O)OC1C=C(O)N([N+](=O)[O-])CC1: CC(=O)OC1CCN([N+](=O)[O-])C(=O)C1; -164.1; -167.2; >99
- C=C(O)OC1CCN([N+](=O)[O-])C(=O)C1: CC(=O)OC1CCN([N+](=O)[O-])C(=O)C1; -116.2; -117.6; >99
- C=C(O)OC1C=C(O)N(c2ccccc2)CC1: CC(=O)OC1CCN(c2ccccc2)C(=O)C1; -188.0; -191.2; >99
- C=C(O)OC1CCN(c2ccccc2)C(=O)C1: CC(=O)OC1CCN(c2ccccc2)C(=O)C1; -112.0; -114.0; >99
- CC(=O)OC1C=C(O)N(c2ccccc2)CC1: CC(=O)OC1CCN(c2ccccc2)C(=O)C1; -85.3; -84.2; >99
- C=C(O)OC1C=C(O)NCC1: CC(=O)OC1CCNC(=O)C1; -191.8; -195.3; >99
- CC(=O)OC1CCN=C(O)C1: CC(=O)OC1CCNC(=O)C1; -39.6; -41.1; >99
- C=C(O)OC1CCNC(=O)C1: CC(=O)OC1CCNC(=O)C1; -112.1; -115.3; >99
- CC(=O)OC1C=C(O)NCC1: CC(=O)OC1CCNC(=O)C1; -80.5; -81.1; >99
- C=C(O)ON1CCC(Br)CC1=O: CC(=O)ON1CCC(Br)CC1=O; -97.7; -99.4; >99
- CC(=O)ON1CCC(Br)C=C1O: CC(=O)ON1CCC(Br)CC1=O; -62.9; -63.0; >99
- C=C(O)ON1CCC(Br)C=C1O: CC(=O)ON1CCC(Br)CC1=O; -173.4; -174.9; >99
- CC(=O)ON1CCC(C#N)C=C1O: CC(=O)ON1CCC(C#N)CC1=O; -69.2; -69.5; >99
- C=C(O)ON1CCC(C#N)C=C1O: CC(=O)ON1CCC(C#N)CC1=O; -180.9; -182.5; >99
- C=C(O)ON1CCC(C#N)CC1=O: CC(=O)ON1CCC(C#N)CC1=O; -99.2; -100.9; >99
- C=C(O)ON1CCC(=C(O)O)C=C1O: CC(=O)ON1CCC(C(=O)O)CC1=O; -263.0; -263.3; >99
- CC(=O)ON1CCC(=C(O)O)C=C1O: CC(=O)ON1CCC(C(=O)O)CC1=O; -153.0; -152.1; >99
- CC(=O)ON1CCC(=C(O)O)CC1=O: CC(=O)ON1CCC(C(=O)O)CC1=O; -104.0; -100.9; >99
- C=C(O)ON1CCC(C(=O)O)C=C1O: CC(=O)ON1CCC(C(=O)O)CC1=O; -177.4; -179.6; >99
- C=C(O)ON1CCC(C(C)(C)C)CC1=O: CC(=O)ON1CCC(C(C)(C)C)CC1=O; -94.2; -96.5; >99
- C=C(O)ON1CCC(C(C)(C)C)C=C1O: CC(=O)ON1CCC(C(C)(C)C)CC1=O; -178.1; -180.0; >99
- CC(=O)ON1CCC(C(C)(C)C)C=C1O: CC(=O)ON1CCC(C(C)(C)C)CC1=O; -76.7; -77.6; >99
- C=C(O)C1C=C(O)N(OC(C)=O)CC1: CC(=O)ON1CCC(C(C)=O)CC1=O; -117.5; -121.6; >99
- C=C(O)ON1CCC(C(=C)O)CC1=O: CC(=O)ON1CCC(C(C)=O)CC1=O; -140.3; -145.8; >99
- C=C(O)ON1CCC(=C(C)O)C=C1O: CC(=O)ON1CCC(C(C)=O)CC1=O; -203.7; -207.1; >99
- C=C(O)ON1CCC(C(C)=O)C=C1O: CC(=O)ON1CCC(C(C)=O)CC1=O; -181.7; -183.9; >99
- C=C(O)ON1CCC(C(C)C)C=C1O: CC(=O)ON1CCC(C(C)C)CC1=O; -181.8; -182.6; >99
- C=C(O)ON1CCC(C(C)C)CC1=O: CC(=O)ON1CCC(C(C)C)CC1=O; -94.1; -96.4; >99
- CC(=O)ON1CCC(C(C)C)C=C1O: CC(=O)ON1CCC(C(C)C)CC1=O; -72.0; -72.6; >99
- C=C(O)ON1CCC(=C(N)O)C=C1O: CC(=O)ON1CCC(C(N)=O)CC1=O; -254.9; -258.4; >99
- CC(=O)ON1CCC(C(N)=O)C=C1O: CC(=O)ON1CCC(C(N)=O)CC1=O; -66.3; -67.8; >99
- C=C(O)ON1CCC(C(=N)O)CC1=O: CC(=O)ON1CCC(C(N)=O)CC1=O; -147.0; -151.3; >99
- CC(=O)ON1CCC(C(=N)O)CC1=O: CC(=O)ON1CCC(C(N)=O)CC1=O; -49.4; -52.3; >99
- C=C(O)ON1CCC(C2CC2)C=C1O: CC(=O)ON1CCC(C2CC2)CC1=O; -181.6; -183.3; >99
- C=C(O)ON1CCC(C2CC2)CC1=O: CC(=O)ON1CCC(C2CC2)CC1=O; -102.1; -104.5; >99
- CC(=O)ON1CCC(C2CC2)C=C1O: CC(=O)ON1CCC(C2CC2)CC1=O; -77.8; -78.7; >99
- CC(=O)ON1CCC(CO)C=C1O: CC(=O)ON1CCC(CO)CC1=O; -75.8; -74.7; >99
- C=C(O)ON1CCC(CO)C=C1O: CC(=O)ON1CCC(CO)CC1=O; -182.0; -182.5; >99
- C=C(O)ON1CCC(CO)CC1=O: CC(=O)ON1CCC(CO)CC1=O; -100.6; -102.3; >99
____________

Request.
One line above contains "CC(=O)ON1CCC(Br)C=C1O: CC(=O)ON1CCC(Br)CC1=". Quote it in full.

Reply.
- CC(=O)ON1CCC(Br)C=C1O: CC(=O)ON1CCC(Br)CC1=O; -62.9; -63.0; >99

The recent round of MEIBC wage negotiations shows promising progress as parties have narrowed down their demands to eight key issues, raising hopes for a potential agreement at the next meeting scheduled for 8 May, 2024. Here’s a breakdown of the current demands and status:

  1. Rolling Over Current Agreement Terms:

There’s general acceptance among parties for maintaining the current main agreement’s terms and conditions for the proposed new agreement period of three years. This entails no changes to the existing agreement during this period.

  1. Extension of New Agreement:

While most trade unions support extending the agreement to non-parties, many employers’ organisations oppose this. Regardless, the decision on extension would require a majority vote at the council, with the final say resting with the Minister of Labour.

  1. Housing Subsidy for Employees:

Unions show no major objections to this demand, but clarification is needed from the MEIBC fund trustees as they would be the source of this benefit.

  1. Industry Policy Forum:

Even though the establishment of an industry policy forum aimed at promoting industry sustainability and growth is critical, this has not yet materialised. SEIFSA explained that this has been unsuccessful to date, due to the failure of outsourced consultants to deliver on the mandate. There was consensus that this needs to be urgently addressed, and that the various forums that are required to do so, will comprise nominated party members.

  1. Job Creation Initiative:

A proposal for a lower entry wage scale to stimulate job creation was rejected by most parties, citing existing government initiatives and the belief that job creation concerns should not be part of wage negotiations.

  1. Special Dispensation on Salary Scales Phase-in:

Unions propose eliminating the provision for phasing in salary scales, while employers argue for its retention, especially for small and struggling businesses. A revised exemptions policy may offer a resolution.

  1. Revised Exemption Criteria:

Employers advocate for tailored exemptions criteria for SMMEs and struggling businesses, aligning with government initiatives to reduce compliance burdens. The (SA)UEO reiterated its demands in this regard, which was similarly tabled by other employers’ organisations. Our motivation stems from the necessity to be a much-needed voice for these smaller enterprises, aligning with government initiatives aimed at reducing compliance burdens and fostering a conducive business environment for growth. A draft proposal is to be prepared for acceptance by unions.

  1. Salary Increases and Actuals vs Minimums:

Parties agree that increases should be based on minimums, not actuals, although some unions seek member mandates on the issue. The final wage increases percentage hinges on the resolution of other key issues.


In conclusion, all parties involved aim to provide feedback to their members and reconvene on 8 May 2024, with a final mandate for settlement. (SA)UEO reaffirms its commitment to representing member interests and will continue efforts to ensure challenges are addressed in negotiations and industry policy forums. Your engagement and support are crucial as we work towards a fair and sustainable agreement for all stakeholders.